Exercise:
How many lines further on contain "formula"?

Given:
/*
# Crystal structure (calculated, ±3 kJ/mol per atom)

### SrLa2Mn2O7
Space group I4mm (No. 107), 24 atoms in the conventional cell
Cell: a = 3.858 Å, c = 20.394 Å
Sr ×2 at 0.0000 0.0000 0.6831; neighbours 9 O at 2.46–2.77 Å
La ×2 at 0.0000 0.0000 0.5037; neighbours 12 O at 2.63–2.83 Å
La ×2 at 0.5000 0.5000 0.8180; neighbours 9 O at 2.30–2.74 Å
Mn ×2 at 0.0000 0.0000 0.9029; neighbours 6 O at 1.90–2.02 Å
Mn ×2 at 0.5000 0.5000 0.5990; neighbours 6 O at 1.94–2.17 Å
O ×2 at 0.0000 0.0000 0.8038; neighbours 1 Mn at 2.02 Å, 1 Sr at 2.46 Å, 4 La at 2.74 Å
O ×2 at 0.5000 0.5000 0.7055; neighbours 1 Mn at 2.17 Å, 1 La at 2.30 Å, 4 Sr at 2.77 Å
O ×2 at 0.0000 0.0000 0.9958; neighbours 2 Mn at 1.90–2.10 Å, 4 La at 2.73 Å
O ×4 at 0.5000 0.0000 0.9025; neighbours 2 Mn at 1.93 Å, 4 La at 2.59–2.83 Å
O ×4 at 0.0000 0.5000 0.5916; neighbours 2 Mn at 1.94 Å, 2 La at 2.63 Å, 2 Sr at 2.68 Å
Volume 151.8 Å³ per formula unit, formation energy -3479 kJ/mol
Same arrangement of atoms: SrNd2Fe2O7, SrLa2Fe2O7, KBa2Bi2O7
*/

Solution:
1